Exercise:
Count the lines further on that hold "Ga2S3"?

Given:
=====
# Mixtures of solids and their lowest-energy products at 0 K (calculated)

7 NiTe + Sb2Te3 -> 3 NiTe2 + 2 Ni2SbTe2   -34 ± 13 kcal/mol
3 Ho2S3 + Ga2S3 -> 2 Ho3GaS6   -10 ± 11 kcal/mol
=====

Solution:
1